"The future of sales is marketing; the future of marketing is sales."
[simulation data, not part of this page]
/*
# Calculated conformers of C[S@@](=O)/C=C/OCN (gas phase, atoms numbered as in the SMILES, hydrogens last, ±0.1 kcal/mol)

conformer	shape	ΔE (kcal/mol)
1	C1-S2-C4-C5 129°; C4-C5-O6-C7 -1°; C5-O6-C7-N8 179°; O6-C7-N8-H16 -61°	0.00
2	C1-S2-C4-C5 -116°; C4-C5-O6-C7 2°; C5-O6-C7-N8 77°; O6-C7-N8-H16 61°	0.38
3	C1-S2-C4-C5 -117°; C4-C5-O6-C7 -3°; C5-O6-C7-N8 -75°; O6-C7-N8-H16 -61°	0.50
4	C1-S2-C4-C5 -120°; C4-C5-O6-C7 -173°; C5-O6-C7-N8 73°; O6-C7-N8-H16 56°	0.60
5	C1-S2-C4-C5 -119°; C4-C5-O6-C7 175°; C5-O6-C7-N8 180°; O6-C7-N8-H16 -61°	1.18
*/
-- end --
In theory, no two departments within an organisation should be as closely aligned with their business goals and objectives as the Sales and Marketing teams. After all, one of the main roles of the marketing team is to create sales opportunities for the business with sales (specifically revenue generation) undeniably being the lifeblood of the business. Increasingly though, in our line of business and especially where we work closely with business owners and marketing teams, we're seeing a disconnect between Marketing and Sales teams and we believe this is potentially a huge problem for companies.
Whether your business is B2B or B2C focused, the role of marketing is to generate brand and product awareness in order to generate new business opportunities and customers. Traditionally, in the pre-digital marketing era, this was somewhat easier than it is today. For example, awareness campaigns came in the form of newspaper, magazine, TV or radio adverts coupled with PR. In many ways, there was more of a predictable feel for how sales opportunities would be created. Back then, media would require pre-booking and therefore, sales teams knew when they'd have to be ready for either the sales hotline to start ringing or to welcome an influx of customers through the door. But the internet, and digital marketing specifically, has changed that.
(numbers from a calculation from elsewhere)
**Calculated conformers (gas phase, atoms numbered as in the SMILES, hydrogens last, from a machine-learned potential, ±0.4 kJ/mol)**

N=C(Cc1ccccc1)OCC(F)F:

{"conformer": "1", "shape": "N1-C2-C3-C4 0°; C2-C3-C4-C5 -91°; N1-C2-O10-C11 2°; C2-O10-C11-C12 -79°; O10-C11-C12-F13 -58°", "relative_energy_kj_per_mol": 0.0}
{"conformer": "2", "shape": "N1-C2-C3-C4 -4°; C2-C3-C4-C5 -83°; N1-C2-O10-C11 2°; C2-O10-C11-C12 -79°; O10-C11-C12-F13 -176°", "relative_energy_kj_per_mol": 0.1}
{"conformer": "3", "shape": "N1-C2-C3-C4 -1°; C2-C3-C4-C5 -89°; N1-C2-O10-C11 1°; C2-O10-C11-C12 178°; O10-C11-C12-F13 175°", "relative_energy_kj_per_mol": 2.1}
{"conformer": "4", "shape": "N1-C2-C3-C4 -112°; C2-C3-C4-C5 -111°; N1-C2-O10-C11 1°; C2-O10-C11-C12 178°; O10-C11-C12-F13 68°", "relative_energy_kj_per_mol": 8.1}

C#C[C@H](C=C)C[C@@H](C=C)N(C)C:

{"conformer": "1", "shape": "C2-C3-C4-C5 -126°; C2-C3-C6-C7 -60°; C3-C6-C7-C8 179°; C6-C7-C8-C9 -124°; C6-C7-N10-C11 165°", "relative_energy_kj_per_mol": 0.0}
{"conformer": "2", "shape": "C2-C3-C4-C5 117°; C2-C3-C6-C7 -174°; C3-C6-C7-C8 60°; C6-C7-C8-C9 -114°; C6-C7-N10-C11 179°", "relative_energy_kj_per_mol": 0.9}
{"conformer": "3", "shape": "C2-C3-C4-C5 -8°; C2-C3-C6-C7 -153°; C3-C6-C7-C8 174°; C6-C7-C8-C9 -126°; C6-C7-N10-C11 -69°", "relative_energy_kj_per_mol": 4.3}
{"conformer": "4", "shape": "C2-C3-C4-C5 113°; C2-C3-C6-C7 -162°; C3-C6-C7-C8 -74°; C6-C7-C8-C9 -103°; C6-C7-N10-C11 178°", "relative_energy_kj_per_mol": 5.0}
{"conformer": "5", "shape": "C2-C3-C4-C5 123°; C2-C3-C6-C7 -171°; C3-C6-C7-C8 70°; C6-C7-C8-C9 17°; C6-C7-N10-C11 166°", "relative_energy_kj_per_mol": 6.0}

CC(C)(C)CCCCC[N+](=O)[O-]:

{"conformer": "1", "shape": "C1-C2-C5-C6 -60°; C2-C5-C6-C7 -179°; C5-C6-C7-C8 -179°; C6-C7-C8-C9 -178°; C7-C8-C9-N10 -61°", "relative_energy_kj_per_mol": 0.0}
{"conformer": "2", "shape": "C1-C2-C5-C6 -180°; C2-C5-C6-C7 -179°; C5-C6-C7-C8 -176°; C6-C7-C8-C9 -61°; C7-C8-C9-N10 -57°", "relative_energy_kj_per_mol": 0.2}
{"conformer": "3", "shape": "C1-C2-C5-C6 -60°; C2-C5-C6-C7 -176°; C5-C6-C7-C8 -59°; C6-C7-C8-C9 -56°; C7-C8-C9-N10 -58°", "relative_energy_kj_per_mol": 1.9}
{"conformer": "4", "shape": "C1-C2-C5-C6 62°; C2-C5-C6-C7 -178°; C5-C6-C7-C8 -178°; C6-C7-C8-C9 -179°; C7-C8-C9-N10 -180°", "relative_energy_kj_per_mol": 1.9}
{"conformer": "5", "shape": "C1-C2-C5-C6 180°; C2-C5-C6-C7 180°; C5-C6-C7-C8 175°; C6-C7-C8-C9 64°; C7-C8-C9-N10 176°", "relative_energy_kj_per_mol": 3.9}

CS(=O)(=O)N1CCN(C(=O)O)CC1:

{"conformer": "1", "shape": "C1-S2-N5-C6 -70°; C7-N8-C9-O10 -8°; N8-C9-O11-H21 178°", "relative_energy_kj_per_mol": 0.0}
{"conformer": "2", "shape": "C1-S2-N5-C6 -71°; C7-N8-C9-O10 8°; N8-C9-O11-H21 -179°", "relative_energy_kj_per_mol": 0.1}
{"conformer": "3", "shape": "C1-S2-N5-C6 92°; C7-N8-C9-O10 9°; N8-C9-O11-H21 -178°", "relative_energy_kj_per_mol": 5.5}
{"conformer": "4", "shape": "C1-S2-N5-C6 85°; C7-N8-C9-O10 -174°; N8-C9-O11-H21 178°", "relative_energy_kj_per_mol": 7.1}
{"conformer": "5", "shape": "C1-S2-N5-C6 -82°; C7-N8-C9-O10 171°; N8-C9-O11-H21 -178°", "relative_energy_kj_per_mol": 9.3}
(end of the data)
Today, marketing campaigns can be launched in a matter of minutes, with potential customers consuming brand messages 24 hours a day. You'd imagine that the impact of digital marketing for sales teams has been huge, but aside from having to be more responsive to opportunities than would previously have been the case, we believe that the majority of sales teams haven't adapted to the change nor embraced the opportunities that are presented by digital marketing and this lack of understanding is something that businesses need to address.
[a table of results, not part of this article]
+++
Conformers (calculated, isolated molecules, atoms numbered as in the SMILES, hydrogens last, ±0.004 eV)

**CC#C[C@]1(Br)[C@H](CO)[C@](B(O)O)(P(C)C)CCN1CCO**

| conformer | shape | energy above the lowest (eV) |
| --- | --- | --- |
| 1 | C4-C6-C7-O8 153°; C6-C7-O8-H28 90°; C6-C9-B10-O11 139°; C9-B10-O11-H29 -12°; C9-B10-O12-H30 177°; C3 on C4 equatorial; Br5 on C4 axial; C7 on C6 axial; B10 on C9 axial; P13 on C9 equatorial; C19 on N18 equatorial | 0.000 |
| 2 | C4-C6-C7-O8 150°; C6-C7-O8-H28 -172°; C6-C9-B10-O11 -62°; C9-B10-O11-H29 6°; C9-B10-O12-H30 177°; C3 on C4 equatorial; Br5 on C4 axial; C7 on C6 axial; B10 on C9 axial; P13 on C9 equatorial; C19 on N18 equatorial | 0.046 |

**CC#C[C@]1(Br)[C@H](CO)[C@@](B(O)O)(P(C)C)CCN1CCO**

| conformer | shape | energy above the lowest (eV) |
| --- | --- | --- |
| 1 | C4-C6-C7-O8 77°; C6-C7-O8-H28 -41°; C6-C9-B10-O11 17°; C9-B10-O11-H29 -11°; C9-B10-O12-H30 -177° | 0.000 |
| 2 | C4-C6-C7-O8 126°; C6-C7-O8-H28 176°; C6-C9-B10-O11 35°; C9-B10-O11-H29 -22°; C9-B10-O12-H30 -178°; C3 on C4 equatorial; Br5 on C4 axial; C7 on C6 axial; B10 on C9 equatorial; P13 on C9 axial; C19 on N18 equatorial; hydrogen bond O11-H···O8 1.96 Å | 0.045 |
| 3 | C4-C6-C7-O8 -160°; C6-C7-O8-H28 135°; C6-C9-B10-O11 58°; C9-B10-O11-H29 179°; C9-B10-O12-H30 9°; C3 on C4 equatorial; Br5 on C4 axial; C7 on C6 axial; B10 on C9 equatorial; P13 on C9 axial; C19 on N18 equatorial | 0.048 |

**CC#C[C@]1(Br)[C@@H](CO)[C@@](B(O)O)(P(C)C)CCN1CCO**

| conformer | shape | energy above the lowest (eV) |
| --- | --- | --- |
| 1 | C4-C6-C7-O8 57°; C6-C7-O8-H28 -39°; C6-C9-B10-O11 -140°; C9-B10-O11-H29 -174°; C9-B10-O12-H30 -12°; C3 on C4 axial; Br5 on C4 equatorial; C7 on C6 axial; B10 on C9 axial; P13 on C9 equatorial; C19 on N18 equatorial; hydrogen bond O8-H···N18 2.00 Å | 0.000 |
| 2 | C4-C6-C7-O8 59°; C6-C7-O8-H28 -48°; C6-C9-B10-O11 48°; C9-B10-O11-H29 -11°; C9-B10-O12-H30 5°; C3 on C4 axial; Br5 on C4 equatorial; C7 on C6 axial; B10 on C9 axial; P13 on C9 equatorial; C19 on N18 equatorial; hydrogen bond O8-H···N18 2.09 Å | 0.062 |
| 3 | C4-C6-C7-O8 -124°; C6-C7-O8-H28 -75°; C6-C9-B10-O11 54°; C9-B10-O11-H29 177°; C9-B10-O12-H30 -179°; C3 on C4 equatorial; Br5 on C4 axial; C7 on C6 equatorial; B10 on C9 equatorial; P13 on C9 axial; C19 on N18 equatorial; hydrogen bond O8-H···O11 1.99 Å | 0.069 |
| 4 | C4-C6-C7-O8 -167°; C6-C7-O8-H28 45°; C6-C9-B10-O11 -15°; C9-B10-O11-H29 -172°; C9-B10-O12-H30 175°; C3 on C4 equatorial; Br5 on C4 axial; C7 on C6 equatorial; B10 on C9 equatorial; P13 on C9 axial; C19 on N18 equatorial; hydrogen bond O8-H···O11 2.17 Å | 0.101 |
| 5 | C4-C6-C7-O8 -131°; C6-C7-O8-H28 -173°; C6-C9-B10-O11 -137°; C9-B10-O11-H29 -173°; C9-B10-O12-H30 -178°; C3 on C4 axial; Br5 on C4 equatorial; C7 on C6 axial; B10 on C9 axial; P13 on C9 equatorial; C19 on N18 equatorial | 0.210 |

**CC#C[C@]1(Br)S[C@H](O)C[C@H]1Cl**

| conformer | shape | energy above the lowest (eV) |
| --- | --- | --- |
| 1 | S6-C7-O8-H16 48° | 0.000 |
| 2 | S6-C7-O8-H16 162° | 0.092 |
| 3 | S6-C7-O8-H16 70° | 0.135 |

* * *

Calculated forces (±0.009 eV/Å), one bond to hydrogen stretched or pressed. Atoms in the order of the SMILES, hydrogens last

molecule,bond,relaxed length (Å),length (Å),"force on H, away from its neighbour (eV/Å)",energy above the relaxed shape (eV)
C=C[C@H](O/C=C/c1ccco1)C1CCC1,C14–H29,1.089,1.306,-3.895,0.521
CC(=O)C/C=C/CCCO,O10–H24,0.963,1.059,-3.427,0.186
O=C(O)[C@H](CC1CCC1)c1ccc(F)cc1,C7–H22,1.092,0.961,6.285,0.361
+++
We believe so. And there's good reason for this. Digital marketing is constantly evolving and it's becoming increasingly difficult for seasoned marketers to keep up with the changes from new technology, platforms, devices and more. As one client recently commented to me "every time I feel as if I'm in a position where I understand digital marketing, something new pops up". Keeping up with the latest innovations is hugely challenging and if marketers are struggling to keep up with the pace of change, it's going to be even harder for business owners and sales teams to do the same.
First and foremost, it's important for the key decision-makers within a company to understand the opportunities available to their business from a digital marketing and sales efficiency perspective. Working with consultants who can create a customised workshop is one way of fast-tracking this process. Another is to hire a marketing agency that also specialises in sales enablement so that any insights or recommendations align both the sales and marketing opportunities for a business.
Whichever path you choose, it's vital that you keep your customers front of mind throughout the process. A customer's journey with your business has to be optimised at all times to ensure that each experience with your company is positive and aligned with fulfilling their needs and wants. Align your marketing touch points and messaging to these needs, until such time that your sales team can take over. At that point, your sales interactions also need to be aligned and build on your marketing efforts, removing any form of duplication (such as form filling that may already have been done during the lead generation process) that will impact the customer experience negatively.
About NEXA
NEXA is a very different kind of digital agency. We understand that creating a marketing strategy without ensuring sales processes are aligned to this will ultimately impact the success of a client engagement. We're therefore much more solutions focused as a business. We work with businesses of all shapes and sizes to align marketing and sales processes, so that businesses gain the maximum impact from any commercial marketing activities.
If you're a business owner or senior executive looking to understand more about marketing and sales alignment, contact us so we can help you out. We offer a range of courses to help train your workforce. Have a look at our HubSpot Workshops as a way to get started with CRM that combines sales with marketing at a fundamental level.